/*
## Crystal structures (computed, from a machine-learned potential, ±0.05 eV/atom)

### RbCoN
Space group Pnma (No. 62), 12 atoms in the conventional cell
Cell: a = 10.032 Å, b = 3.504 Å, c = 6.768 Å
Rb ×4 at 0.1774 0.2500 0.5360; neighbours 4 N at 2.95–3.37 Å
Co ×4 at 0.0226 0.2500 0.1094; neighbours 3 N at 1.80–1.95 Å, 2 Co at 2.34 Å
N ×4 at 0.4638 0.2500 0.6651; neighbours 3 Co at 1.80–1.95 Å, 4 Rb at 2.95–3.37 Å
Volume 59.5 Å³ per formula unit, formation energy 0.035 eV/atom

### CoReN2
Space group P6_3/mmc (No. 194), 8 atoms in the conventional cell
Cell: a = 2.800 Å, c = 11.293 Å
Co ×2 at 0.0000 0.0000 0.0000; neighbours 6 N at 2.23 Å
Re ×2 at 0.6667 0.3333 0.2500; neighbours 6 N at 2.07 Å, 6 Re at 2.80 Å
N ×4 at 0.6667 0.3333 0.6356; neighbours 3 Re at 2.07 Å, 3 Co at 2.23 Å
Volume 38.3 Å³ per formula unit, formation energy 0.310 eV/atom

### Co4RuN4
Space group P-1 (No. 2), 18 atoms in the conventional cell
Cell: a = 4.742 Å, b = 4.873 Å, c = 7.734 Å, α = 105.62 °, β = 93.35 °, γ = 96.74 °
Co ×2 at 0.2212 0.5726 0.7857; neighbours 4 N at 1.81–2.04 Å
Co ×2 at 0.2439 0.2151 0.0733; neighbours 4 N at 1.87–2.02 Å, 1 Ru at 2.66 Å
Co ×2 at 0.2330 0.4051 0.4328; neighbours 4 N at 1.83–2.55 Å
Co ×2 at 0.7684 0.9947 0.3663; neighbours 4 N at 1.87–2.00 Å, 1 Ru at 2.48 Å
Ru ×2 at 0.2674 0.8094 0.2437; neighbours 4 N at 1.94–2.07 Å, 2 Co at 2.48–2.66 Å
N ×2 at 0.0237 0.7244 0.4210; neighbours 5 Co at 1.88–2.04 Å, 1 Ru at 1.94 Å
N ×2 at 0.1463 0.8089 0.9964; neighbours 3 Co at 1.81–1.90 Å, 1 Ru at 1.96 Å
N ×2 at 0.6440 0.7264 0.1436; neighbours 3 Co at 1.85–1.87 Å, 1 Ru at 2.03 Å
N ×2 at 0.5088 0.7814 0.7045; neighbours 5 Co at 1.83–2.55 Å, 1 Ru at 2.07 Å
Volume 85.1 Å³ per formula unit, formation energy 0.384 eV/atom

### Co2SbN3
Space group P-1 (No. 2), 24 atoms in the conventional cell
Cell: a = 5.709 Å, b = 7.184 Å, c = 7.890 Å, α = 94.03 °, β = 93.12 °, γ = 111.81 °
Co ×2 at 0.4219 0.5478 0.1346; neighbours 4 N at 1.82–1.98 Å, 2 Co at 2.48 Å
Co ×2 at 0.0732 0.5114 0.3546; neighbours 4 N at 1.79–1.98 Å, 1 Co at 2.48 Å
Co ×2 at 0.3409 0.3006 0.4475; neighbours 5 N at 1.86–2.18 Å
Co ×2 at 0.9900 0.3049 0.0323; neighbours 4 N at 1.83–2.05 Å, 1 Co at 2.48 Å, 1 Sb at 2.61 Å
Sb ×2 at 0.7791 0.0534 0.3904; neighbours 3 N at 2.02–2.07 Å
Sb ×2 at 0.3000 0.0538 0.1075; neighbours 3 N at 2.02–2.09 Å, 1 Co at 2.61 Å
N ×2 at 0.5585 0.1979 0.3049; neighbours 2 Sb at 2.02 Å, 1 Co at 2.02 Å
N ×2 at 0.4245 0.5581 0.3703; neighbours 4 Co at 1.85–1.90 Å
N ×2 at 0.1102 0.5764 0.1398; neighbours 4 Co at 1.79–1.92 Å
N ×2 at 0.6883 0.7011 0.0247; neighbours 3 Co at 1.82–1.98 Å, 1 Sb at 2.09 Å
N ×2 at 0.9712 0.6850 0.4733; neighbours 3 Co at 1.79–1.98 Å, 1 Sb at 2.07 Å
N ×2 at 0.0597 0.1586 0.2316; neighbours 2 Sb at 2.04 Å, 2 Co at 2.05–2.18 Å
Volume 74.6 Å³ per formula unit, formation energy 0.557 eV/atom

### Co3SbN
Space group Ama2 (No. 40), 20 atoms in the conventional cell
Cell: a = 7.519 Å, b = 5.731 Å, c = 5.362 Å
Co ×8 at 0.4741 0.7263 0.2737; neighbours 2 N at 1.97–1.99 Å, 4 Sb at 2.47–3.02 Å
Co ×4 at 0.2500 0.0487 0.4546; neighbours 2 N at 1.92 Å, 4 Sb at 2.46–3.21 Å
Sb ×4 at 0.2500 0.4910 0.4992; neighbours 12 Co at 2.46–3.21 Å
N ×4 at 0.5000 0.0000 0.4987; neighbours 6 Co at 1.92–1.99 Å
Volume 57.8 Å³ per formula unit, formation energy 0.043 eV/atom

### Co7SiN6
Space group Pnma (No. 62), 56 atoms in the conventional cell
Cell: a = 5.471 Å, b = 12.685 Å, c = 7.475 Å
Co ×8 at 0.7527 0.9810 0.9952; neighbours 3 N at 1.88–1.97 Å, 2 Co at 2.51 Å
*/

Write out the line above that has "7.519 Å,".

Cell: a = 7.519 Å, b = 5.731 Å, c = 5.362 Å